Hey there everyone!
I suppose I am getting desperate for entertainment around here. That is, entertaining myself and getting my craft on.
Today, I am sharing how to mod podge a cloche.
It’s been a nice summer so far, no doubt. But about this time is when my youngest starts getting buggy on me and I can tell it’s time to go back to school…for both of us.
I love the boy, truly with all my heart, but quite frankly I can’t get much work done when he is home. I suppose this be the case for lots of work at home parents.
I did manage to get my craft on though, and it was very therapeutic for me.
It’s always nice to go in my craft stash and see what I can come up with. This rooster fabric I had left from
a recycled pillow project I did last year for our Summer porch.
I had the cloche already and decided it needed a little pizzazz!
I always mod podge in sections.
I used a regular small paint brush and lightly watered down my mod podge and painted it on the cloche one section at a time.
[numbers from a calculation, not part of this page]
## Relaxed crystal structures (computed, ±5 kJ/mol per atom)

YNi5Ge3
Space group Pnma (No. 62), 36 atoms in the conventional cell
Cell: a = 18.987 Å, b = 3.846 Å, c = 6.772 Å
Y ×4 at 0.8554 0.2500 0.1214
Ni ×4 at 0.1128 0.7500 0.3606
Ni ×4 at 0.9869 0.2500 0.3828
Ni ×4 at 0.0033 0.2500 0.8665
Ni ×4 at 0.2002 0.2500 0.1897
Ni ×4 at 0.2074 0.2500 0.5721
Ge ×4 at 0.5861 0.2500 0.9076
Ge ×4 at 0.2626 0.2500 0.8821
Ge ×4 at 0.0762 0.2500 0.1487
Volume 123.6 Å³ per formula unit, formation energy -520 kJ/mol

Co10Ge3O16
Space group R-3m (No. 166), 87 atoms in the conventional cell
Cell: a = 5.930 Å, c = 28.806 Å
Co ×18 at 0.8369 0.6738 0.9146
Co ×3 at 0.6667 0.3333 0.8333
Co ×9 at 0.3333 0.1667 0.6667
Ge ×6 at 0.0000 0.0000 0.8108
Ge ×3 at 0.3333 0.6667 0.6667
O ×18 at 0.4973 0.5027 0.8749
O ×18 at 0.7007 0.8503 0.9622
O ×6 at 0.6667 0.3333 0.9569
O ×6 at 0.3333 0.6667 0.7943
Volume 292.4 Å³ per formula unit, formation energy -4250 kJ/mol

Ag2Mo2O7
Space group P2_1/c (No. 14), 44 atoms in the conventional cell
Cell: a = 6.108 Å, b = 13.151 Å, c = 7.824 Å, β = 110.38 °
Ag ×4 at 0.9265 0.2312 0.4651
Ag ×4 at 0.4683 0.0957 0.6046
Mo ×4 at 0.9692 0.9937 0.1984
Mo ×4 at 0.4825 0.1207 0.1034
O ×4 at 0.7584 0.1371 0.0727
O ×4 at 0.0600 0.4317 0.8918
O ×4 at 0.5593 0.1234 0.3403
O ×4 at 0.3545 0.0414 0.8455
O ×4 at 0.6651 0.7335 0.4732
O ×4 at 0.8203 0.9567 0.9151
O ×4 at 0.9043 0.1243 0.7295
Volume 147.3 Å³ per formula unit, formation energy -1619 kJ/mol

O2
Space group P-1 (No. 2), 2 atoms in the conventional cell
Cell: a = 3.201 Å, b = 3.203 Å, c = 4.105 Å, α = 101.66 °, β = 101.65 °, γ = 118.40 °
O ×2 at 0.4161 0.4094 0.8397
Volume 34.0 Å³ per formula unit, formation energy -11 kJ/mol
I cut the fabric in squares and simply layered it all around.
You can overlay the fabric as much as you see fit. Obviously any fabric of your choice would work.
It doesn’t have to be perfect, just have fun with it.
Certainly changes it up right?
I think it is still in dry mode here…I got a little excited and could not wait to take snaps.
More like impatient.
Thanks for stopping over today.
If you are not a regular, I sure would love to see you back again.
Pin it, save it, Make it.
If you like Mod podge as much as I do, please check out my gallery of Mod podge ideas.
LOVE this stuff…wish I could use it as facial peel instead of a hand peel.
wow, that is such a great idea, no limits where this could go!
I like this..I never get tired of anything with roosters!..
I had NO idea you could use fabric! How much more fun is that?! Great job 🙂 -Bev
Look so rooster cute great idea you got going on there thanks for sharing
Hi Debbie Dear! Oh, my goodness! This is so cute and who would have ever thought of this? You! You’re just as cute as a button!
Be a sweetie,
Shelia 😉
It’s adorable, and the fact that it has roosters on it makes me love it all the more 🙂
Make them boys craft with you, then you can enjoy them and get some work done.
hahaha…I am sure they would love it!
I’ve wanted to try mod podging fabric on plates but have never done it…you make it look so easy! Great project. BTW your blog looks great!
That would be a cute idea too Ann. I have used tissue paper on the back of plates, but don’t recall doing fabric.
Great idea!!!Always love a little “roo”!!~~Ang
How cute and so you! 🙂
Love your haircut and you look adorable as always!
Thank you Pat! XO
well sister girl you had me at hello with that mod podge cloche project. It’s adorable. Enjoying your little side video’s. You are cracking me up. Keep up the great work, you are as always my little inspiration.
Thanks Denise! XO
OK, llate (late late late late) t o this party but completely over the moon about this one! I was on a cheese dome buying frenzy a year or so ago, and then I lost that clochey feeling for a while. Now, I have these extra domes around. I want to do this. Love the finished product!
Hi Debbie..this is so easy..you can use any material:) Thanks for stopping over.